Source code for genno.core.graph

+++
## Relaxed crystal structure (computed, ±0.7 kcal/mol per atom)

### MgHo2S4
Space group Pca2_1 (No. 29), 56 atoms in the conventional cell
Cell: a = 12.552 Å, b = 7.474 Å, c = 12.637 Å
Ho ×4 at 0.6097 0.8806 0.3148
Ho ×4 at 0.6286 0.3802 0.6745
Ho ×4 at 0.6323 0.6249 0.0075
Ho ×4 at 0.6335 0.1250 0.0097
Mg ×4 at 0.6075 0.3747 0.3100
Mg ×4 at 0.6267 0.8736 0.6781
S ×4 at 0.5123 0.8772 0.1225
S ×4 at 0.5334 0.3761 0.8692
S ×4 at 0.5188 0.3716 0.1294
S ×4 at 0.5410 0.8717 0.8630
S ×4 at 0.7135 0.8744 0.4971
S ×4 at 0.7133 0.3755 0.4807
S ×4 at 0.7319 0.1258 0.2233
S ×4 at 0.7298 0.6278 0.2231
Volume 148.2 Å³ per formula unit, formation energy -355 kcal/mol

* * *

## Relaxed crystal structures (±5 kJ/mol per atom)

MgHo2S4
Space group Pnma (No. 62), 28 atoms in the conventional cell
Cell: a = 12.536 Å, b = 3.812 Å, c = 13.164 Å
Ho ×4 at 0.1183 0.7500 0.0764; neighbours 6 S at 2.67–2.78 Å
Ho ×4 at 0.1368 0.7500 0.7057; neighbours 6 S at 2.63–2.80 Å
Mg ×4 at 0.1129 0.2500 0.4505; neighbours 5 S at 2.54–2.62 Å
S ×4 at 0.0092 0.2500 0.6164; neighbours 3 Mg at 2.54–2.60 Å, 2 Ho at 2.75 Å
S ×4 at 0.0266 0.7500 0.8838; neighbours 4 Ho at 2.69–2.78 Å
S ×4 at 0.2266 0.7500 0.2509; neighbours 3 Ho at 2.63–2.67 Å
S ×4 at 0.2617 0.2500 0.0161; neighbours 2 Mg at 2.62 Å, 3 Ho at 2.74–2.80 Å
Volume 157.3 Å³ per formula unit, formation energy -1439 kJ/mol

Mg2HoSc
Space group Fm-3m (No. 225), 16 atoms in the conventional cell
Cell: a = 7.332 Å
Ho ×4 at 0.0000 0.0000 0.5000; neighbours 8 Mg at 3.17 Å, 6 Sc at 3.67 Å
Mg ×8 at 0.7500 0.7500 0.2500; neighbours 4 Sc at 3.17 Å, 4 Ho at 3.17 Å
Sc ×4 at 0.0000 0.0000 0.0000; neighbours 8 Mg at 3.17 Å, 6 Ho at 3.67 Å
Volume 98.5 Å³ per formula unit, formation energy -26 kJ/mol

MgHo2Se4
Space group Fd-3m (No. 227), 56 atoms in the conventional cell, origin choice 2
Cell: a = 11.544 Å
Ho ×16 at 0.5000 0.2500 0.7500; neighbours 6 Se at 2.83 Å
Mg ×8 at 0.1250 0.6250 0.1250; neighbours 4 Se at 2.59 Å
Se ×32 at 0.2546 0.4954 0.9954; neighbours 1 Mg at 2.59 Å, 3 Ho at 2.83 Å
Volume 192.3 Å³ per formula unit, formation energy -1334 kJ/mol

-----

Relaxed crystal structures (computed, machine-learned potential, ±5 kJ/mol per atom)

### Ce2Fe22Ti2H
Space group Cm (No. 8), 54 atoms in the conventional cell
Cell: a = 12.094 Å, b = 4.763 Å, c = 12.091 Å, β = 90.13 °
Ce ×2 at 0.0031 0.0000 0.0031; neighbours 2 H at 2.38 Å, 19 Fe at 2.97–3.29 Å, 1 Ti at 3.19 Å
Ce ×2 at 0.0032 0.5000 0.5032; neighbours 19 Fe at 2.98–3.29 Å, 1 Ti at 3.20 Å, 2 Ce at 4.76 Å
Ti ×2 at 0.3153 0.0000 0.3164; neighbours 13 Fe at 2.37–2.91 Å, 1 Ce at 3.20 Å
Ti ×2 at 0.3167 0.5000 0.8157; neighbours 13 Fe at 2.37–2.90 Å, 1 Ce at 3.19 Å
Fe ×2 at 0.3878 0.0000 0.1109; neighbours 1 H at 1.91 Å, 9 Fe at 2.44–2.75 Å, 1 Ti at 2.64 Å, 2 Ce at 3.05 Å
Fe ×2 at 0.3907 0.5000 0.6086; neighbours 9 Fe at 2.44–2.73 Å, 1 Ti at 2.66 Å, 2 Ce at 3.03 Å
Fe ×2 at 0.1085 0.0000 0.3907; neighbours 9 Fe at 2.44–2.73 Å, 1 Ti at 2.66 Å, 2 Ce at 3.03 Å
Fe ×2 at 0.1109 0.5000 0.8878; neighbours 1 H at 1.91 Å, 9 Fe at 2.44–2.76 Å, 1 Ti at 2.64 Å, 2 Ce at 3.05 Å
Fe ×2 at 0.3859 0.5000 0.3864; neighbours 8 Fe at 2.46–2.69 Å, 2 Ti at 2.67 Å, 2 Ce at 3.11 Å
Fe ×2 at 0.3868 0.0000 0.8863; neighbours 1 H at 1.95 Å, 8 Fe at 2.47–2.72 Å, 2 Ti at 2.67 Å, 2 Ce at 3.10 Å
Fe ×2 at 0.1154 0.5000 0.1160; neighbours 1 H at 1.96 Å, 10 Fe at 2.45–2.76 Å, 2 Ce at 3.06 Å
Fe ×2 at 0.1166 0.0000 0.6160; neighbours 10 Fe at 2.44–2.73 Å, 2 Ce at 3.07 Å
+++

from import Generator, Sequence
from itertools import chain, tee
from operator import itemgetter
from typing import Any, Dict, Iterable, Optional, Union

What follows is calculated results that someone left in the page.
____________
Relaxed crystal structures (calculated, ±5 kJ/mol per atom)

Li2Mn3H4P4O16
Space group P2_1/c (No. 14), 58 atoms in the conventional cell
Cell: a = 9.056 Å, b = 8.165 Å, c = 9.015 Å, β = 96.42 °
Li ×4 at 0.5776 0.3758 0.0874
Mn ×2 at 0.0000 0.5000 0.0000
Mn ×4 at 0.8572 0.1374 0.0059
P ×4 at 0.3110 0.5629 0.2128
P ×4 at 0.8861 0.7997 0.2122
H ×4 at 0.3772 0.0281 0.1614
H ×4 at 0.2362 0.0294 0.2459
O ×4 at 0.1785 0.6319 0.1121
O ×4 at 0.2932 0.9618 0.1800
O ×4 at 0.9457 0.9202 0.1058
O ×4 at 0.4463 0.5529 0.1312
O ×4 at 0.0119 0.2927 0.1423
O ×4 at 0.8505 0.6342 0.1436
O ×4 at 0.6670 0.1505 0.1371
O ×4 at 0.2694 0.3748 0.2476
Volume 331.2 Å³ per formula unit, formation energy -6279 kJ/mol

LiMnH10P3O14
Space group P-1 (No. 2), 58 atoms in the conventional cell
Cell: a = 7.227 Å, b = 9.778 Å, c = 9.866 Å, α = 62.19 °, β = 70.42 °, γ = 85.90 °
Li ×2 at 0.1298 0.3193 0.3225
Mn ×2 at 0.4393 0.2869 0.8091
P ×2 at 0.9931 0.8573 0.8500
P ×2 at 0.8314 0.3256 0.8964
P ×2 at 0.9075 0.8051 0.3054
H ×2 at 0.5264 0.6963 0.8638
H ×2 at 0.5856 0.8142 0.6808
H ×2 at 0.8209 0.9616 0.6155
H ×2 at 0.2164 0.9147 0.5345
H ×2 at 0.7041 0.5124 0.4957
H ×2 at 0.1911 0.6410 0.4449
H ×2 at 0.8111 0.4831 0.2149
H ×2 at 0.3934 0.5824 0.7751
H ×2 at 0.3667 0.9841 0.1130
H ×2 at 0.4058 0.9385 0.2730
O ×2 at 0.1274 0.0158 0.7760
O ×2 at 0.8739 0.2640 0.0636
O ×2 at 0.0091 0.1695 0.2862
O ×2 at 0.1991 0.1427 0.0320
O ×2 at 0.0534 0.5212 0.2219
O ×2 at 0.6128 0.3121 0.9415
O ×2 at 0.2725 0.2853 0.6632
O ×2 at 0.0226 0.2364 0.5563
O ×2 at 0.9129 0.1967 0.8425
O ×2 at 0.5812 0.7043 0.7550
O ×2 at 0.2871 0.9915 0.4229
O ×2 at 0.6886 0.4062 0.5824
O ×2 at 0.6890 0.5098 0.1924
O ×2 at 0.4529 0.9280 0.1734
Volume 289.0 Å³ per formula unit, formation energy -5005 kJ/mol

LiMnH2P2O8
Space group Cc (No. 9), 112 atoms in the conventional cell
Cell: a = 10.027 Å, b = 15.745 Å, c = 8.524 Å, β = 122.38 °
Li ×4 at 0.9288 0.8203 0.3353
Li ×4 at 0.4123 0.8041 0.3095
Mn ×4 at 0.5242 0.8938 0.0368
Mn ×4 at 0.5044 0.6434 0.5220
P ×4 at 0.3541 0.5059 0.1805
P ×4 at 0.6792 0.7276 0.2846
P ×4 at 0.1262 0.6857 0.2563
P ×4 at 0.3287 0.9672 0.2088
H ×4 at 0.0925 0.5816 0.0797
H ×4 at 0.7559 0.9585 0.3936
H ×4 at 0.6760 0.6224 0.1120
H ×4 at 0.1373 0.9938 0.4433
O ×4 at 0.9257 0.9216 0.1802
O ×4 at 0.3268 0.5647 0.0189
O ×4 at 0.4755 0.5534 0.3590
O ×4 at 0.3043 0.6991 0.3462
O ×4 at 0.6996 0.9953 0.1726
O ×4 at 0.6065 0.6677 0.1059
O ×4 at 0.6796 0.8172 0.2122
O ×4 at 0.0542 0.6411 0.0624
O ×4 at 0.0413 0.7711 0.2082
O ×4 at 0.0917 0.6290 0.3719
O ×4 at 0.5764 0.7229 0.3634
O ×4 at 0.4660 0.9240 0.2116
O ×4 at 0.7350 0.5321 0.0457
O ×4 at 0.8850 0.5196 0.3806
O ×4 at 0.8508 0.7044 0.4160
O ×4 at 0.2191 0.8946 0.1901
Volume 142.1 Å³ per formula unit, formation energy -2940 kJ/mol

LiMnH2P3O10
Space group P2_1/c (No. 14), 68 atoms in the conventional cell
Cell: a = 8.428 Å, b = 11.577 Å, c = 9.571 Å, β = 116.61 °
Li ×4 at 0.2694 0.8687 0.6745
Mn ×4 at 0.4181 0.1137 0.7048
P ×4 at 0.1422 0.0260 0.8408
P ×4 at 0.2399 0.5262 0.8639
P ×4 at 0.3176 0.3891 0.6515
H ×4 at 0.2656 0.8193 0.0003
H ×4 at 0.5986 0.2734 0.9774
O ×4 at 0.1470 0.9027 0.8001
O ×4 at 0.0551 0.5767 0.7421
O ×4 at 0.2338 0.4997 0.0136
O ×4 at 0.2615 0.1104 0.8206
O ×4 at 0.2584 0.4082 0.7873
O ×4 at 0.1753 0.4688 0.5195
O ×4 at 0.3782 0.6103 0.8713
O ×4 at 0.2939 0.2667 0.6059
O ×4 at 0.6465 0.2291 0.9183
O ×4 at 0.5027 0.9406 0.7978
Volume 208.7 Å³ per formula unit, formation energy -3676 kJ/mol

Li3MnHP2O8
____________
-- end --

from .key import Key, KeyLike

def _key_arg(key: KeyLike) -> Union[str, Key]:
    return Key.bare_name(key) or Key(key)

[docs] class Graph(dict): """A dictionary for a graph indexed by :class:`.Key`. Graph maintains indexes on set/delete/pop/update operations that allow for fast lookups/member checks in certain special cases: .. autosummary:: unsorted_key full_key These basic features are used to provide higher-level helpers for :class:`.Computer`: .. autosummary:: infer """ _unsorted: Dict[KeyLike, KeyLike] = dict() _full: Dict[Key, Key] = dict() def __init__(self, *args, **kwargs): # Initialize members super().__init__(*args, **kwargs) # Initialize indices self._unsorted = dict() self._full = dict() # Index new keys for k in kwargs.keys(): self._index(k) def _index(self, key: KeyLike): """Add `key` to the indices.""" k = _key_arg(key) if isinstance(k, Key): self._unsorted[k.sorted] = k nodim = k.drop(True) if len(k.dims) >= len(self._full.get(nodim, nodim).dims): self._full[nodim] = k else: self._unsorted[k] = key def _deindex(self, key: KeyLike): """Remove `key` from the indices.""" k = _key_arg(key) if isinstance(k, Key): self._unsorted.pop(k.sorted, None) self._full.pop(k.drop(True), None) else: self._unsorted.pop(k, None) def __setitem__(self, key: KeyLike, value: Any): super().__setitem__(key, value) self._index(key) def __delitem__(self, key: KeyLike): super().__delitem__(key) self._deindex(key) def __contains__(self, item) -> bool: """:obj:`True` if `item` *or* a key with the same dims in a different order.""" try: return super().__contains__(item) or bool(self.unsorted_key(item)) except Exception: # for instance, TypeError return False
[docs] def pop(self, *args): """Overload :meth:`dict.pop` to also call :meth:`_deindex`.""" try: return super().pop(*args) finally: self._deindex(args[0])
[docs] def update(self, arg=None, **kwargs): """Overload :meth:`dict.pop` to also call :meth:`_index`.""" if isinstance(arg, (Sequence, Generator)): arg0, arg1 = tee(arg) arg_keys = map(itemgetter(0), arg0) else: arg1 = arg or dict() arg_keys = arg1.keys() for key in chain(kwargs.keys(), arg_keys): self._index(key) super().update(arg1, **kwargs)
[docs] def unsorted_key(self, key: KeyLike) -> Optional[KeyLike]: """Return `key` with its original or unsorted dimensions.""" k = _key_arg(key) return self._unsorted.get(k.sorted if isinstance(k, Key) else k)
[docs] def full_key(self, name_or_key: KeyLike) -> Optional[KeyLike]: """Return `name_or_key` with its full dimensions.""" return self._full.get(Key(name_or_key).drop_all())
[docs] def infer( self, key: Union[str, Key], dims: Iterable[str] = [] ) -> Optional[KeyLike]: """Infer a `key`. Parameters ---------- dims : list of str, optional Drop all but these dimensions from the returned key(s). Returns ------- str If `key` is not found in the Graph. .Key `key` with either its full dimensions (cf. :meth:`full_key`) or, if `dims` are given, with only these dims. """ result = self.unsorted_key(key) or key if isinstance(key, str) or not key.dims: # Find the full-dimensional key result = self.full_key(result) or "" if not isinstance(result, Key): return result or key # Drop all but `dims` if dims: result = result.drop(*(set(result.dims) - set(dims))) return result